Membership of The Investment Network is approved by the management board on the recommendation of one of its members. The management board will have regard in member selection to the need to maintain an appropriate balance between different groups in the overall membership.The Investment Network offers both corporate and individual membership. Corporate members are entitled to send any two senior managers to each conference, subject to space being available (please see below). Individual members are entitled to attend each conference but membership is not transferable.
Membership rates:
Corporate: £2,415.00 plus VAT
Individual: £1,180.00 plus VAT
Guest Fee: £350.00 plus VAT
Four conferences are held each year. The cost of the four is comparable to one conventional commercial conference.
Terms and conditions of membership
-- a table of results --
~~~
Geometry (computed, gas phase, Å, at the energy minimum)

**O[C@H]1CCC[C@H](O)O1, C5H10O3**

18
O[C@H]1CCC[C@H](O)O1 C5H10O3
H 0.2651 1.5875 1.3616
H 0.9096 -1.3745 1.0104
O -0.0549 0.0042 -2.6885
C 1.2555 -0.0452 -0.6454
O -1.7281 -0.9845 0.9098
H -0.3576 -1.3385 -1.2532
H -0.1827 0.2892 2.4708
C 1.1317 -0.3184 0.8494
C 0.0059 0.5293 1.4256
H 1.5405 0.9976 -0.8157
H 0.1513 0.9381 -2.7807
H 2.0702 -0.1031 1.3589
H -2.5471 -1.1093 0.4239
O -1.0901 0.5220 -0.7438
H 2.0086 -0.6810 -1.1098
H -2.0314 1.0543 0.9173
C -1.2733 0.3206 0.6402
C -0.0731 -0.2881 -1.3309

Rotational constants (GHz): 3.080, 1.916, 1.427

**CS(=O)(=O)c1cc(C=O)oc1C1CC1, C9H10O4S**

24
CS(=O)(=O)c1cc(C=O)oc1C1CC1 C9H10O4S
C -2.4352 1.9503 -0.2544
O 1.2917 -3.6104 -1.9187
C 2.7563 0.3957 1.0630
C -0.9439 -0.3107 0.2660
H 2.8264 2.2410 -0.1700
H 2.6369 0.6901 -1.1201
H -2.8755 1.4290 -1.0996
C -1.2846 -1.5205 -0.4056
H -1.5198 2.4629 -0.5371
H -2.2688 -1.9409 -0.5196
H -3.1483 2.6496 0.1769
H 2.9943 -0.6494 0.9404
C 0.1834 -3.2633 -1.5788
C 2.5423 1.2005 -0.1740
O -3.2618 0.0378 1.2864
O 0.9334 -1.2312 -0.4795
H -0.7127 -3.8615 -1.8104
H 0.8895 1.5889 1.2840
S -2.0691 0.7824 1.0185
C 1.3547 0.8209 0.6877
C -0.1067 -2.0433 -0.8417
H 3.1863 0.8792 1.9256
C 0.4218 -0.1837 0.1952
O -1.3906 1.4864 2.0656

Rotational constants (GHz): 0.850, 0.483, 0.339

* * *

## Conformers, computed (isolated molecules, atoms numbered as in the SMILES, hydrogens last, ±0.1 kcal/mol)

### OCC[C@@H]1CCCC[C@@]2(C(F)(F)F)CCC[C@H]12

conformer: shape, relative energy (kcal/mol)
1: H18-O1-C2-C3 -179°; O1-C2-C3-C4 -57°; C2-C3-C4-C5 -56°; C8-C9-C10-F11 179°, 0.00
2: H18-O1-C2-C3 -63°; O1-C2-C3-C4 -56°; C2-C3-C4-C5 -56°; C8-C9-C10-F11 -60°, 0.20
3: H18-O1-C2-C3 63°; O1-C2-C3-C4 60°; C2-C3-C4-C5 -134°; C8-C9-C10-F11 56°, 1.54
4: H18-O1-C2-C3 -176°; O1-C2-C3-C4 63°; C2-C3-C4-C5 -134°; C8-C9-C10-F11 -64°, 1.64
5: H18-O1-C2-C3 -177°; O1-C2-C3-C4 -55°; C2-C3-C4-C5 -52°; C8-C9-C10-F11 177°, 2.39

### OCC[C@@H]1CCCC[C@]2(C(F)(F)F)CCC[C@@H]12

1: H18-O1-C2-C3 174°; O1-C2-C3-C4 73°; C2-C3-C4-C5 60°; C8-C9-C10-F11 62°, 0.00
2: H18-O1-C2-C3 178°; O1-C2-C3-C4 -65°; C2-C3-C4-C5 -72°; C8-C9-C10-F11 62°, 0.21
3: H18-O1-C2-C3 179°; O1-C2-C3-C4 -176°; C2-C3-C4-C5 66°; C8-C9-C10-F11 62°, 0.35
4: H18-O1-C2-C3 69°; O1-C2-C3-C4 -66°; C2-C3-C4-C5 -70°; C8-C9-C10-F11 -178°, 0.35
5: H18-O1-C2-C3 -179°; O1-C2-C3-C4 177°; C2-C3-C4-C5 -74°; C8-C9-C10-F11 -59°, 0.51

### OCC[C@@H]1CCCC[C@]2(C(F)(F)F)CCC[C@H]12

1: H18-O1-C2-C3 -60°; O1-C2-C3-C4 -54°; C2-C3-C4-C5 -56°; C8-C9-C10-F11 176°, 0.00
2: H18-O1-C2-C3 60°; O1-C2-C3-C4 53°; C2-C3-C4-C5 -177°; C8-C9-C10-F11 68°, 0.08
3: H18-O1-C2-C3 180°; O1-C2-C3-C4 -177°; C2-C3-C4-C5 -156°; C8-C9-C10-F11 -65°, 0.23
4: H18-O1-C2-C3 -178°; O1-C2-C3-C4 -174°; C2-C3-C4-C5 -60°; C8-C9-C10-F11 -59°, 0.30
5: H18-O1-C2-C3 -64°; O1-C2-C3-C4 -172°; C2-C3-C4-C5 -59°; C8-C9-C10-F11 177°, 0.87

### OCC[C@@H]1CCCC[C@@]2(C(F)F)CSCC[C@@H]12

1: H18-O1-C2-C3 -69°; O1-C2-C3-C4 -66°; C2-C3-C4-C5 -151°; C8-C9-C10-F11 173°; C8 on C9 axial; C10 on C9 equatorial; C4 on C17 equatorial, 0.00
2: H18-O1-C2-C3 -177°; O1-C2-C3-C4 -56°; C2-C3-C4-C5 -56°; C8-C9-C10-F11 62°; C8 on C9 axial; C10 on C9 equatorial; C4 on C17 equatorial, 0.04
3: H18-O1-C2-C3 66°; O1-C2-C3-C4 52°; C2-C3-C4-C5 -168°; C8-C9-C10-F11 62°; C8 on C9 axial; C10 on C9 equatorial; C4 on C17 equatorial, 0.14
4: H18-O1-C2-C3 59°; O1-C2-C3-C4 -176°; C2-C3-C4-C5 -59°; C8-C9-C10-F11 180°; C8 on C9 axial; C10 on C9 equatorial; C4 on C17 equatorial, 0.79
~~~
Membership fees are payable annually in advance. Renewal will be on the anniversary of joining. Members will be entitled to invite a guest to each conference (but only if space permits) at a charge of £325.00 per person, plus VAT. At each meeting the hotel’s delegate rate for members and guests is payable directly to the hotel on departure.
Membership is limited to ensure that numbers are not excessive at conferences. The ideal number is around 60 delegates, enabling an intimate discussion where all are able to take part as they wish. Our choice of venues reflects this in terms of overall size, facilities and number of bedrooms.
In order to maintain the atmosphere of a good local pub (as opposed to a closed club), we like to invite a few guests that change the mix of the meeting. Members can thus look forward to meeting old friends and colleagues and also to making new acquaintances.
It is important that each meeting is well attended as nobody enjoys a conference in a half empty room. Thus we manage membership and delegates rather as an airline manages bookings on a popular route.
Invitations are issued in the form of emails to the member’s network contact(s) at least twice. The first notice will be one to two weeks after the previous meeting; the second, with greater detail, will be issued up to one month later. After this, we may accept guests from members if it appears that rooms will be available. At most meetings, we maintain a waiting list, as there is more demand than supply. Thus, where members are forced to cancel at short notice due to a change of plans, we are often able to fill their room without a cancellation charge being levied, as long as it is not too close to the event. That said, we will always try!
Whilst we cannot guarantee availability of places, we have never refused a member who has requested a place within a few days of our second email. Members applying for places after all rooms have been taken will be given priority on the waiting list.
If we were to guarantee places, we would require larger venues that may or may not be filled, higher membership fees and a harsher cancellation policy as we have to contract with the hotels for minimum numbers. Moreover, we would not be able to maintain the rich mix of delegates.
+++
# Reaction thermochemistry, computed (gas phase, 298.15 K, ±4 kJ/mol)

| reaction | type | ΔH (kJ/mol) |
| --- | --- | --- |
| CS(=O)(=O)C1C(=O)NC(=O)C1c1ccccc1 + nitric acid, O[N+](=O)[O-] -> CS(=O)(=O)C1C(=O)NC(=O)C1c1ccccc1[N+](=O)[O-] + water, O | nitration of the aromatic ring with nitric acid | -124 |
| CS(=O)(=O)C1C(=O)NC(=O)C1c1ccccc1 + nitric acid, O[N+](=O)[O-] -> CS(=O)(=O)C1C(=O)NC(=O)C1c1cccc([N+](=O)[O-])c1 + water, O | nitration of the aromatic ring with nitric acid | -124 |
| CS(=O)(=O)C1C(=O)NC(=O)C1c1ccccc1 + chlorine, ClCl -> CS(=O)(=O)C1(Cl)C(=O)NC(=O)C1c1ccccc1 + hydrogen chloride, Cl | chlorination of a saturated carbon | -97 |
| CS(=O)(=O)C1C(=O)NC(=O)C1c1ccccc1 + chlorine, ClCl -> CS(=O)(=O)C1C(=O)NC(=O)C1c1ccccc1Cl + hydrogen chloride, Cl | chlorination of the aromatic ring | -127 |
+++
The page goes on here.
We do hope you find our approach acceptable and to the benefit of all.